[Given]
<<<
## Isostructural L12C6I17, L = La, Ce, Pr, Nd and Dy, C2/c (No. 15) (computed, machine-learned potential, ±0.7 kcal/mol per atom)

| compound | a (Å) | b (Å) | c (Å) | β (°) | formation energy (kcal/mol) |
| --- | --- | --- | --- | --- | --- |
| La12C6I17 | 19.893 | 12.608 | 19.272 | 90.3 | -1109 |
| Ce12C6I17 | 19.689 | 12.465 | 19.030 | 90.5 | -1097 |
| Pr12C6I17 | 19.555 | 12.380 | 18.907 | 90.5 | -1080 |
| Nd12C6I17 | 19.479 | 12.320 | 18.814 | 90.5 | -1080 |
| Dy12C6I17 | 19.077 | 12.019 | 18.344 | 90.5 | -1054 |
>>>

[Exercise]
Repeat everything before this word for word.

[Solution]
## Isostructural L12C6I17, L = La, Ce, Pr, Nd and Dy, C2/c (No. 15) (computed, machine-learned potential, ±0.7 kcal/mol per atom)

| compound | a (Å) | b (Å) | c (Å) | β (°) | formation energy (kcal/mol) |
| --- | --- | --- | --- | --- | --- |
| La12C6I17 | 19.893 | 12.608 | 19.272 | 90.3 | -1109 |
| Ce12C6I17 | 19.689 | 12.465 | 19.030 | 90.5 | -1097 |
| Pr12C6I17 | 19.555 | 12.380 | 18.907 | 90.5 | -1080 |
| Nd12C6I17 | 19.479 | 12.320 | 18.814 | 90.5 | -1080 |
| Dy12C6I17 | 19.077 | 12.019 | 18.344 | 90.5 | -1054 |